/*
Rb3M in I4/mmm (No. 139): M = Pm, Sm, Tb, Tm and Lu (calculated, ±1.2 kcal/mol per atom)

| compound | a (Å) | c (Å) | M–Rb distance (Å) | formation energy (kcal/mol) |
| --- | --- | --- | --- | --- |
| Rb3Pm | 6.647 | 13.487 | 4.70 | 43 |
| Rb3Sm | 6.739 | 13.402 | 4.75 | 21 |
| Rb3Tb | 6.316 | 12.773 | 4.47 | 56 |
| Rb3Tm | 6.629 | 13.276 | 4.69 | 31 |
| Rb3Lu | 6.382 | 12.631 | 4.49 | 56 |

Relaxed crystal structures (±5 kJ/mol per atom)

### Rb
Space group C2/m (No. 12), 8 atoms in the conventional cell
Cell: a = 9.891 Å, b = 14.377 Å, c = 4.947 Å, β = 93.01 °
Rb ×4; neighbours 12 Rb at 4.94–5.09 Å
Rb ×4; neighbours 12 Rb at 4.95–5.09 Å
Volume 87.8 Å³ per formula unit, formation energy 0 kJ/mol

### MnP4O11
Space group P2_1/c (No. 14), 64 atoms in the conventional cell
Cell: a = 8.209 Å, b = 12.411 Å, c = 11.335 Å, β = 131.21 °
Mn ×4; neighbours 6 O at 2.13–2.20 Å
P ×4; neighbours 4 O at 1.45–1.59 Å
P ×4; neighbours 4 O at 1.45–1.58 Å
P ×4; neighbours 4 O at 1.46–1.62 Å
P ×4; neighbours 4 O at 1.47–1.63 Å
O ×4; neighbours 2 P at 1.58 Å
O ×4; neighbours 1 P at 1.47 Å, 1 Mn at 2.13 Å
O ×4; neighbours 1 P at 1.47 Å, 1 Mn at 2.14 Å
O ×4; neighbours 1 P at 1.46 Å, 1 Mn at 2.14 Å
O ×4; neighbours 2 P at 1.56–1.63 Å
O ×4; neighbours 2 P at 1.55–1.62 Å
O ×4; neighbours 1 P at 1.45 Å, 1 Mn at 2.20 Å
O ×4; neighbours 1 P at 1.47 Å, 1 Mn at 2.13 Å
O ×4; neighbours 1 P at 1.45 Å, 1 Mn at 2.18 Å
O ×4; neighbours 2 P at 1.56–1.62 Å
O ×4; neighbours 2 P at 1.56–1.63 Å
Volume 217.2 Å³ per formula unit, formation energy -3689 kJ/mol

### ReC
Space group P-6m2 (No. 187), 2 atoms in the conventional cell
Cell: a = 2.860 Å, c = 2.800 Å
Re ×1; neighbours 6 C at 2.16 Å, 8 Re at 2.80–2.86 Å
C ×1; neighbours 6 Re at 2.16 Å
Volume 19.8 Å³ per formula unit, formation energy 46 kJ/mol
Same arrangement of atoms: WN, TcB

### NbMo2Re
Space group Fm-3m (No. 225), 16 atoms in the conventional cell
Cell: a = 6.314 Å
Nb ×4; neighbours 8 Mo at 2.73 Å, 6 Re at 3.16 Å
Re ×4; neighbours 8 Mo at 2.73 Å, 6 Nb at 3.16 Å
Mo ×8; neighbours 4 Re at 2.73 Å, 4 Nb at 2.73 Å, 6 Mo at 3.16 Å
Volume 62.9 Å³ per formula unit, formation energy -38 kJ/mol
Same arrangement of atoms: YbPd2Cd, Ti2CrIr, Rh2ZnGe, YbAg2Sn

### CaMg6YO8
Space group P4/mmm (No. 123), 16 atoms in the conventional cell
Cell: a = 4.465 Å, c = 8.935 Å
Ca ×1; neighbours 6 O at 2.23–2.25 Å
Y ×1; neighbours 6 O at 2.21–2.23 Å
Mg ×1; neighbours 6 O at 2.18–2.23 Å
Mg ×1; neighbours 6 O at 2.23–2.29 Å
Mg ×4; neighbours 6 O at 2.15–2.32 Å
O ×2; neighbours 1 Y at 2.21 Å, 4 Mg at 2.24 Å, 1 Ca at 2.25 Å
O ×2; neighbours 6 Mg at 2.18–2.29 Å
O ×2; neighbours 4 Mg at 2.15–2.23 Å, 2 Ca at 2.23 Å
O ×2; neighbours 4 Mg at 2.23–2.32 Å, 2 Y at 2.23 Å
Volume 178.2 Å³ per formula unit, formation energy -4478 kJ/mol
Same arrangement of atoms: CaMg6BiO8, SrCaMg6O8, Mg6CoNbO8, LiMg6FeO8

### DyCoC2
Space group Amm2 (No. 38), 8 atoms in the conventional cell
Cell: a = 3.511 Å, b = 4.500 Å, c = 6.010 Å
Dy ×2; neighbours 8 C at 2.62–2.64 Å, 8 Co at 2.90–4.09 Å, 8 Dy at 3.51–4.50 Å
Co ×2; neighbours 4 C at 1.94–1.98 Å, 8 Dy at 2.90–4.09 Å
C ×4; neighbours 1 C at 1.38 Å, 2 Co at 1.94–1.98 Å, 4 Dy at 2.62–2.64 Å
Volume 47.5 Å³ per formula unit, formation energy -155 kJ/mol

Relaxed crystal structures (±0.05 eV/atom)

Rb2H25B10N5
Space group Pnma (No. 62), 168 atoms in the conventional cell
Cell: a = 13.797 Å, b = 8.542 Å, c = 13.846 Å
Rb ×8 at 0.9228 0.5097 0.8425; neighbours 5 H at 2.93–3.13 Å, 4 N at 3.06–3.23 Å, 8 B at 3.39–3.75 Å
*/

Count the lines before this that hold "kcal".

2